Which lines further on have "CaCoO2" in them? List them unchanged.

~~~
## Crystal structures (calculated, ±1.2 kcal/mol per atom)

CaCoO2
Space group P2_1/m (No. 11), 16 atoms in the conventional cell
Cell: a = 7.729 Å, b = 3.232 Å, c = 7.794 Å, β = 109.82 °
Ca ×2 at 0.2951 0.7500 0.9277; neighbours 6 O at 2.24–2.43 Å
Ca ×2 at 0.4317 0.2500 0.3145; neighbours 6 O at 2.30–2.34 Å
Co ×2 at 0.9368 0.2500 0.8090; neighbours 6 O at 2.13–2.25 Å
Co ×2 at 0.1794 0.2500 0.5562; neighbours 6 O at 2.04–2.27 Å
O ×2 at 0.9531 0.2500 0.3259; neighbours 5 Co at 2.04–2.27 Å, 1 Ca at 2.24 Å
O ×2 at 0.7076 0.2500 0.5624; neighbours 3 Co at 2.13–2.19 Å, 3 Ca at 2.32–2.34 Å
O ×2 at 0.8347 0.7500 0.9376; neighbours 3 Co at 2.16–2.18 Å, 3 Ca at 2.31–2.33 Å
O ×2 at 0.4285 0.2500 0.8031; neighbours 1 Co at 2.21 Å, 5 Ca at 2.30–2.43 Å
Volume 45.8 Å³ per formula unit, formation energy -204 kcal/mol

---

Na3Ni2C2P2O14
Space group Pc (No. 7), 46 atoms in the conventional cell
Cell: a = 10.079 Å, b = 6.261 Å, c = 9.999 Å, β = 118.26 °
Na ×2 at 0.7483 0.6962 0.7522; neighbours 7 O at 2.18–2.80 Å
Na ×2 at 0.2390 0.7779 0.7243; neighbours 6 O at 2.25–2.61 Å
Na ×2 at 0.2468 0.2373 0.7546; neighbours 7 O at 2.26–2.64 Å
Ni ×2 at 0.6551 0.9923 0.9355; neighbours 6 O at 1.89–1.94 Å
Ni ×2 at 0.3504 0.4914 0.5674; neighbours 6 O at 1.89–1.97 Å
P ×2 at 0.5729 0.4985 0.9306; neighbours 4 O at 1.53 Å
P ×2 at 0.4318 0.9942 0.5745; neighbours 4 O at 1.52–1.56 Å
C ×2 at 0.0908 0.5203 0.8994; neighbours 3 O at 1.21–1.32 Å
C ×2 at 0.9130 0.0069 0.6044; neighbours 3 O at 1.23–1.30 Å
O ×2 at 0.8516 0.9910 0.9568; neighbours 1 C at 1.30 Å, 1 Ni at 1.89 Å, 1 Na at 2.58 Å
O ×2 at 0.6775 0.6850 0.9423; neighbours 1 P at 1.54 Å, 1 Ni at 1.93 Å, 1 Na at 2.33 Å
O ×2 at 0.6686 0.3016 0.9432; neighbours 1 P at 1.53 Å, 1 Ni at 1.94 Å, 1 Na at 2.80 Å
O ×2 at 0.5791 0.9713 0.7202; neighbours 1 P at 1.52 Å, 1 Ni at 1.92 Å, 1 Na at 2.34 Å
O ×2 at 0.5362 0.4970 0.5639; neighbours 1 P at 1.54 Å, 1 Ni at 1.89 Å, 1 Na at 2.42 Å
O ×2 at 0.4635 0.9870 0.9368; neighbours 1 P at 1.56 Å, 1 Ni at 1.94 Å, 2 Na at 2.60 Å
O ×2 at 0.4236 0.5078 0.7830; neighbours 1 P at 1.53 Å, 1 Ni at 1.92 Å, 2 Na at 2.37 Å
O ×2 at 0.3250 0.8034 0.5449; neighbours 1 P at 1.54 Å, 1 Ni at 1.97 Å, 2 Na at 2.34–2.64 Å
O ×2 at 0.3361 0.1816 0.5777; neighbours 1 P at 1.53 Å, 1 Ni at 1.95 Å, 1 Na at 2.36 Å
O ×2 at 0.1984 0.5253 0.8604; neighbours 1 C at 1.31 Å, 1 Ni at 1.91 Å, 2 Na at 2.25 Å
O ×2 at 0.1543 0.4914 0.5484; neighbours 1 C at 1.32 Å, 1 Ni at 1.89 Å, 2 Na at 2.37–2.41 Å
O ×2 at 0.0489 0.0072 0.6917; neighbours 1 C at 1.23 Å, 2 Na at 2.29 Å
O ×2 at 0.9576 0.5241 0.8125; neighbours 1 C at 1.21 Å, 1 Na at 2.18 Å
O ×2 at 0.8063 0.0030 0.6431; neighbours 1 C at 1.30 Å, 1 Ni at 1.91 Å, 1 Na at 2.41 Å
Volume 277.9 Å³ per formula unit, formation energy -963 kcal/mol

---

NaZnPO4
Space group P2_1/c (No. 14), 84 atoms in the conventional cell
Cell: a = 8.636 Å, b = 8.090 Å, c = 17.465 Å, β = 119.43 °
Na ×4 at 0.2955 0.5340 0.5660; neighbours 6 O at 2.30–2.75 Å
Na ×4 at 0.6460 0.4648 0.9078; neighbours 6 O at 2.33–2.86 Å
Na ×4 at 0.0047 0.4623 0.7476; neighbours 5 O at 2.35–3.00 Å
Zn ×4 at 0.6824 0.7781 0.7658; neighbours 4 O at 1.93–1.96 Å
Zn ×4 at 0.0325 0.2836 0.9210; neighbours 4 O at 1.93–1.95 Å
Zn ×4 at 0.3447 0.7785 0.9063; neighbours 4 O at 1.94–1.96 Å
P ×4 at 0.6907 0.1711 0.7671; neighbours 4 O at 1.54 Å
P ×4 at 0.0253 0.6729 0.9218; neighbours 4 O at 1.53 Å
P ×4 at 0.3508 0.1717 0.9078; neighbours 4 O at 1.53 Å
~~~

CaCoO2